Page 34 of Darkest Descent
My eyes widened, and I grew distant as it rushed back to me. That strange night when I was ten. I did remember him. He was a scrawny thing then. I could only recall flashes of pale limbs and a weak, pleading voice. When Dad realized I was there, after I’d not so subtly walked down the creaky steps, he told me he’d just found the boy there, that the police were on the way, ambulances to take him to the hospital and then return him to his loving family.
“We’d saved you,” I whispered. “He said we’d saved you in finding you there.”
# Relaxed crystal structures (computed, from a machine-learned potential, ±1.2 kcal/mol per atom)

MnH8N4Cl2
Space group C2/m (No. 12), 30 atoms in the conventional cell
Cell: a = 8.959 Å, b = 7.990 Å, c = 4.262 Å, β = 107.10 °
Mn ×2 at 0.0000 0.0000 0.0000
H ×8 at 0.8400 0.8239 0.4457
H ×8 at 0.9476 0.6852 0.7000
N ×8 at 0.9483 0.8015 0.6015
Cl ×4 at 0.2116 0.5000 0.9762
Volume 145.8 Å³ per formula unit, formation energy -160 kcal/mol

---

MnH12N2Cl4O2
Space group I-42m (No. 121), 42 atoms in the conventional cell
Cell: a = 7.410 Å, c = 8.171 Å
Mn ×2 at 0.0000 0.0000 0.0000
H ×8 at 0.4258 0.4258 0.1635
H ×16 at 0.0857 0.5736 0.3228
N ×4 at 0.5000 0.0000 0.2500
Cl ×8 at 0.2419 0.2419 0.0058
O ×4 at 0.0000 0.0000 0.2656
Volume 224.3 Å³ per formula unit, formation energy -457 kcal/mol

---

MnH8Cl2O4
Space group P2_1/c (No. 14), 60 atoms in the conventional cell
Cell: a = 6.686 Å, b = 10.046 Å, c = 11.703 Å, β = 115.99 °
Mn ×4 at 0.7228 0.2864 0.2323
H ×4 at 0.4867 0.3626 0.3657
H ×4 at 0.3776 0.4441 0.2383
H ×4 at 0.9082 0.3273 0.0551
H ×4 at 0.2413 0.2372 0.2069
H ×4 at 0.7246 0.5229 0.1289
H ×4 at 0.3960 0.4876 0.8880
H ×4 at 0.1006 0.3826 0.4341
H ×4 at 0.9662 0.5109 0.3715
Cl ×4 at 0.4538 0.1863 0.0373
Cl ×4 at 0.8239 0.1023 0.3735
O ×4 at 0.4595 0.3624 0.2764
O ×4 at 0.9539 0.3081 0.1458
O ×4 at 0.9045 0.6935 0.3302
O ×4 at 0.9526 0.4156 0.3788
Volume 176.6 Å³ per formula unit, formation energy -321 kcal/mol

---

MnH8Cl2O4
Space group P2_1/c (No. 14), 60 atoms in the conventional cell
Cell: a = 6.092 Å, b = 9.383 Å, c = 11.723 Å, β = 111.27 °
Mn ×4 at 0.2533 0.6717 0.2661
H ×4 at 0.9996 0.4330 0.1387
H ×4 at 0.8668 0.5649 0.0606
H ×4 at 0.4761 0.4263 0.4054
H ×4 at 0.2105 0.4245 0.3929
H ×4 at 0.5107 0.6431 0.1161
H ×4 at 0.8249 0.6986 0.2977
H ×4 at 0.0237 0.7013 0.4265
H ×4 at 0.5787 0.5151 0.2041
Cl ×4 at 0.1563 0.8686 0.1152
Cl ×4 at 0.5339 0.8105 0.4399
O ×4 at 0.0019 0.5362 0.1309
O ×4 at 0.3245 0.4709 0.3651
O ×4 at 0.9845 0.7333 0.3422
O ×4 at 0.5428 0.6162 0.2012
Volume 156.1 Å³ per formula unit, formation energy -433 kcal/mol

* * *

# Relaxed crystal structures (computed, machine-learned potential, ±5 kJ/mol per atom)

### ZrTa2N3
Space group P-62m (No. 189), 6 atoms in the conventional cell
Cell: a = 5.252 Å, c = 2.932 Å
Zr ×1 at 0.0000 0.0000 0.5000; neighbours 3 N at 2.13 Å
Ta ×2 at 0.6667 0.3333 0.0000; neighbours 6 N at 2.17 Å
N ×3 at 0.5941 0.5941 0.5000; neighbours 1 Zr at 2.13 Å, 4 Ta at 2.17 Å
Volume 70.0 Å³ per formula unit, formation energy -768 kJ/mol

### Tb2N3
Space group Ia-3 (No. 206), 80 atoms in the conventional cell
Cell: a = 10.498 Å
Tb ×8 at 0.0000 0.5000 0.0000; neighbours 6 N at 2.26 Å
Tb ×24 at 0.7500 0.2809 0.5000; neighbours 6 N at 2.22–2.30 Å
N ×48 at 0.5995 0.8611 0.6305; neighbours 4 Tb at 2.22–2.30 Å
Volume 72.3 Å³ per formula unit, formation energy -357 kJ/mol

### TbN
Space group Fm-3m (No. 225), 8 atoms in the conventional cell
Cell: a = 4.907 Å
Tb ×4 at 0.0000 0.0000 0.0000; neighbours 6 N at 2.45 Å
N ×4 at 0.0000 0.5000 0.0000; neighbours 6 Tb at 2.45 Å
Volume 29.5 Å³ per formula unit, formation energy -353 kJ/mol

### Tb3Te3N
Space group P2_1/c (No. 14), 28 atoms in the conventional cell
Cell: a = 8.088 Å, b = 11.838 Å, c = 8.607 Å, β = 109.14 °
Tb ×4 at 0.6044 0.0226 0.8598; neighbours 2 N at 2.26–2.30 Å, 6 Te at 3.16–4.02 Å
Tb ×4 at 0.8405 0.4098 0.7959; neighbours 1 N at 2.21 Å, 5 Te at 3.00–3.19 Å
Tb ×4 at 0.7666 0.7107 0.6609; neighbours 1 N at 2.21 Å, 5 Te at 3.03–3.24 Å
Hunter threw his head back and laughed. “He kept me in that same room for another seven years until I took that needle and stabbed him in the hand with it. The distraction was all I needed. He was an older man by then. I beat him until he wasn’t moving and fucking ran. Did dirty work for dirtier men until I had enough money to survive. When you’ve been raised to be as emotionless as me, it’s not difficult to kill, to harm. Easy money.”
“I need proof.” My words came out of me with little thought. I didn’t need it, nor want it. I believed him.
“You don’t,” Asher said at last, raising his head from his hands and looking at me, a broken man. “He did it to me, too.” He winced. “N-not the needles, not the extreme torture, but the… he hurt me, Al.”
The image of him shattered the remaining piece of my heart, and tears flowed from my eyes at the sight of him so ruined. How did Dad get away with it? I lived with them, with him. We had family dinners, and he came to parent’s evening to listen to my grades. How?
“He’s bedridden, you know,” I told Hunter, my mind on fire with possibilities. Hunter nodded and smirked. It was a useless thing to say, but I was stuck in a loop. Rage at my father, shock at what I’d never known. I wasn’t naïve, but this… how could I ever have known. Our mother was good to us, vacant with it, but not unkind. Dad wasn’t good. He was away a lot, and when he was home, he was demanding. But… And he’d… I needed to look at Asher and make him tell me everything.
But he suddenly stood, grabbing the knife from the floor and striding to Hunter. Before I could do or say anything, he cut the rope holding Hunter up, and his large body slumped to the ground, legs probably numb from the hours of misuse. Mine had been. Asher fell with him.
I could only watch as the two men spoke through gazes. Hunter’s one eye displayed so much anguish and rage, bubbling and boiling beneath its light brown surface. So like ours. Fuck.
It was as if a shroud lifted. Took everything out of my sails and had me slumping back against the wall, staring at the two men.
Asher touched Hunter’s face, his expression pained as he grappled with the same thoughts as me.
“Why do it?” I asked. “Why hurt us? Do… all those things.” My heart squeezed. “What good did that do for you? It’s not like Dad knows.” My words felt hollow coming out, dots connected in my brain even as I said them. Dad had watched. He knew.
Hunter’s gaze grew to the darkest I’d ever seen. “I’ve shown the crippled bastard everything.”
“Of course you have.” If it was possible to feel even more hurt, more betrayed, more scared and shocked – I did.
Hunter chuffed a laugh and gave his head a shake, leaning into Asher’s touch. They shared the misery of their father, while I only had the misery of my half-brother in how he’d copied his every torture. “Since that first night, he’s had pictures, videos. He knew I was stalking you because I made it abundantly clear. You want to hear what he said to me once? I can show you. I still have it recorded from when I video called him from outside your dorm.”
I didn’t want to know. Refused to know. “Tell me.”
“He said just take one. Take one and fuck off.”
“You should have spoken to us, found us, you didn’t have to—” I stopped myself from shouting at the last moment, biting my tongue and taking a deep breath.
“He said it made no difference which. If I took you, then Asher was already half-trained. If I took Asher, then you’d make a good pet to sell.”
Asher reached for me, holding his hand out, stretching. It was no effort at all to cross the room and fall into his arms. He brought me comfort, love, and I let myself sink into it, even with Hunter right there.
But when I looked at him now, it wasn’t a tormentor I saw, it was a destroyed, damaged man. I needed to see all the evidence, hear everything. Not to prove it, but to let it take a grasp of me and destroy me, too.
The three of us, we were all individually broken, beaten, ruined. All taken to our baseline and built back up in destruction and despair.
And our father had no idea what was coming for him.
We left the basement once all our legs worked, and we were all cried out. No victims, no captives or kidnappers, no one tied up. Hunter showed us how to leave, gave us the password and handed back our phones, our bags. He told me he was done acting like our father, and that he regretted nothing because now we were together. He’d achieved his goals, lost an eye in the process, but done what he had set out to do.
When I looked at him, I didn’t see the man who’d tortured me and Alice. I saw my dad; I saw Hunter as his hand, his weapon. Everything inflicted upon me had come from my dad’s mind, and when I thought back on it, it was his hands I imagined. Not Hunter’s. It was an extension of what our father had already done to me. The way he’d forced me to my knees and shoved his dirty cock into my mouth. It never went further than that. Only words and pain, degradation and threats. He made me feel like I had to, promised me it would be Alice if not. It was easier to let it happen until I could get us away. College had been the reprieve. Until Hunter took us.
There was a lot of healing that needed to begin between us. The shock and hurt of discovery, of reliving how he’d tortured us, would be hard to overcome. But there was a newfound respect, camaraderie. The worst way to bond, in blood and depravity. But we had.
I knew it flowed between the three of us, this pain and terror we’d all caused each other. Hunter was the most to blame, but he was also the most damaged. Bruised and broken since he was a child. Raised unwanted, abused and used. Who could possibly expect him to be normal?
We were all quiet, exhaustion and shock dragging our limbs, but we stayed together, a trio of fragmented bodies unable to stop touching.